According to Prof. Henrietta Onwuegbuzie of Lagos Business School, entrepreneurs focused on solving problems and ongoing innovation grow their businesses faster, make more money—and have a bigger impact than any government or nonprofit.

Impact-driven businesses are trendy, offering both social good and profit. But according to Professor Henrietta Onwuegbuzie of Lagos Business School, the approach isn’t new; rather, it’s a revival of a traditional model. “Business, initially, was created to meet the needs of society, but capitalism derailed that understanding,” Onwuegbuzie says. “We now believe that you set up a business to make money.”
Onwuegbuzie argues that enterprises that set out to solve a societal problem are built to deliver value: “Being purpose-driven helps companies grow faster and make more money.”
Academia can play a role in creating impact-driven business by preparing students to approach the world with an entrepreneurial mindset—always looking to innovate, improve, and solve problems—whether they apply it to starting a business or within an existing organization.
Onwuegbuzie, a visiting senior lecturer at Yale SOM, talked with Yale Insights about how businesses that prioritize impact, purpose, and value can drive economic development and social transformation, in her native Nigeria or any other country.
Q: You are a strong proponent of impact-driven businesses. Why is that?
Business, initially, was created to meet the needs of society, but capitalism derailed that understanding. We now believe that you set up a business to make money while nonprofits, charities, and government are meant to concern themselves with impacting lives. However, business can be a tool for social transformation, while remaining profitable, and we’re losing sight of this.
I can’t think of any nonprofit, charity, or foundation that has influenced or transformed the world as much as businesses like Microsoft, Amazon, or Facebook, for example. There’s no country in the world where you can’t find the Microsoft logo. It’s not because Bill Gates is a brilliant marketer, but because Microsoft’s solutions are globally relevant, and so are in high demand. This is what made Bill Gates the wealthiest man in the world for 18 years.
Microsoft made computers easy to use and less expensive to own, and so allowed more people to work more efficiently around the world. That’s the power of business. It can make money, while making a difference. As Jack Ma said, “If you want to remain small, solve small problems. If you want to be big, solve big problems.”
The wealthiest people in the world understand the positive relationship between impact and profit. They understand that impact drives profitability. But most people have been taught to see impact and profit as dichotomous: you’re either a capitalist shark, solely profit-driven or an altruistic Mother Theresa heart, who solely wants to make an impact, with no financial plan to ensure sustainability.
This dichotomy between impact and profit has led to a world where businesses that could contribute to transforming the world don’t think about impact because they believe it will lead to below-market returns. On the other hand, those who are solely impact-driven and without a financial model tend to be unsustainable or vulnerable because they are donor dependent and their reach and impact are limited by donor funding.
Impact-driven businesses make money while making a difference because they impact lives. They therefore bridge the gap between economic growth and social development, by creating shared prosperity and consequently a better, safer world.
Q: Are there tradeoffs between economic returns and social impact?
Not if properly structured. Rather than a tradeoff, impact can actually lead to accelerated profits. I had an MBA student who didn’t believe anything I was saying about impact-driven businesses and profitability. He said, “Look. I’m in business for the money and that’s it.” His slogan was, “Show me the money.” I said to him, “You know what? I choose to be impact-driven and ethical, because value drives profits and ethics drives sustainability.”
We kept going back and forth about this until he finally decided to try the idea of being value- or impact-driven. He already owned a business that sold educational toys, luxury toys, everything you could imagine, including dolls. The dolls were, however, all white, with blue eyes and blond hair, and did not resemble black girls. It therefore occurred to him that he could produce black dolls that would not only make the black girl-child proud of her brown skin and curly hair but would also help her learn about her culture.
He produced three dolls that represented the three main ethnic groups in Nigeria: Igbo, Hausa, and Yoruba. The dolls were dressed in traditional attire of each tribe, and each one came in a box with a little booklet that presented the culture of each tribe. A portion of the revenues from the dolls was also intended to be used to promote education. With the help of some street boys, the student in question identified a dilapidated school in a low-income neighborhood, which he decided to renovate with some of the proceeds from the doll sales. He required the workers he engaged in the renovations to hire local people in the area and train them as they renovated the school. This arrangement helped build skills in the area.
By the time the project was completed, he was listed for a state government award. Both the novelty of African dolls with Nigerian names and the good works the entrepreneur was carrying out in the community drew attention to him. He has since been interviewed by every single national newspaper, in addition to globally known media like CNN, Forbes, CNBC, and BBC Africa. He told me, “For 10 years, I was making money, but not even the most rickety local newspaper cared to hear my voice. Today, I’ve got a global voice because of these dolls. They have brought me more money and fame than all my other toys.”
I said to him, “There you go. Now you’ve seen for yourself that value drives profits.”
Q: It’s more than coming up with a compelling product? Being purpose-driven matters?
Being purpose-driven helps companies grow faster and make more money. Let’s take Toms shoes in the U.S. as an example. Their business model is that when you buy a pair of Toms shoes, another similar pair is given to the poor. This model makes people prefer to buy Toms, because they resonate with the social mission of Toms and want to be a part of something good. This model has made the brand quite popular.
(calculated results from elsewhere)
<<<
# Lowest-energy products of mixtures of solids, 0 K (computed)

Mn3N2 + 2 Ce ⟶ 3 Mn + 2 CeN   -106 ± 14 kcal/mol
YF3 + MgF2: no products of lower energy found
CdS + Dy2S3: no products of lower energy found

---

# Polymorphs of Li3MnN2 (±0.9 kcal/mol)

a) Ia-3, 54.8 Å³ per formula unit, energy above the lowest 0.0 kcal/mol; a = 9.574 Å
   Li: 4 N at 2.07–2.16 Å
   Mn: 4 N at 1.95–1.99 Å
   N: 2 Mn at 1.95–1.99 Å, 6 Li at 2.07–2.16 Å

b) P1, 63.1 Å³ per formula unit, energy above the lowest 15.6 kcal/mol; a = 6.879 Å, b = 6.885 Å, c = 7.073 Å, α = 117.3 °, β = 117.1 °, γ = 92.0 °
   Li: 2 to 4 N at 1.91–2.39 Å
   Mn: 2 N at 1.67–1.75 Å, 2 Mn at 2.45–2.52 Å
   N: 1 Mn at 1.67–1.75 Å, 5 Li at 1.91–2.39 Å


Relaxed crystal structures (calculated, machine-learned potential, ±0.7 kcal/mol per atom)

### LaWClO4
Space group Pnma (No. 62), 28 atoms in the conventional cell
Cell: a = 19.077 Å, b = 5.747 Å, c = 3.999 Å
La ×4 at 0.3990 0.7500 0.2524; neighbours 7 O at 2.42–3.22 Å, 4 Cl at 3.00–3.29 Å
W ×4 at 0.8190 0.2500 0.6804; neighbours 5 O at 1.77–2.23 Å
Cl ×4 at 0.0166 0.7500 0.7482; neighbours 4 La at 3.00–3.29 Å
O ×8 at 0.1332 0.0182 0.2485; neighbours 1 W at 1.81 Å, 2 La at 2.47–2.49 Å
O ×4 at 0.2278 0.2500 0.7425; neighbours 1 W at 1.77 Å, 1 La at 2.42 Å
O ×4 at 0.3230 0.2500 0.2622; neighbours 2 W at 1.77–2.23 Å, 2 La at 3.22 Å
Volume 109.6 Å³ per formula unit, formation energy -457 kcal/mol

### La3WCl3O6
Space group P6_3/m (No. 176), 26 atoms in the conventional cell
Cell: a = 9.368 Å, c = 5.405 Å
La ×6 at 0.6870 0.5958 0.2500; neighbours 6 O at 2.43–2.65 Å, 4 Cl at 2.95–3.05 Å
W ×2 at 0.6667 0.3333 0.7500; neighbours 6 O at 1.93 Å
Cl ×6 at 0.7602 0.9517 0.2500; neighbours 4 La at 2.95–3.05 Å
O ×12 at 0.8369 0.4747 0.9783; neighbours 1 W at 1.93 Å, 3 La at 2.43–2.65 Å
Volume 205.4 Å³ per formula unit, formation energy -964 kcal/mol
Same arrangement of atoms: Nd3TaCl3O6, Pr3WCl3O6, La3ReCl3O6, Gd3WCl3O6

### Pb3La5Cl
Space group P6_3/mcm (No. 193), 18 atoms in the conventional cell
Cell: a = 9.616 Å, c = 6.839 Å
La ×6 at 0.0000 0.7396 0.7500; neighbours 2 Cl at 3.03 Å, 5 Pb at 3.29–3.63 Å, 4 La at 3.99 Å
La ×4 at 0.6667 0.3333 0.5000; neighbours 8 La at 3.42–3.99 Å, 6 Pb at 3.44 Å
Pb ×6 at 0.0000 0.3871 0.7500; neighbours 9 La at 3.29–3.63 Å
Cl ×2 at 0.0000 0.0000 0.5000; neighbours 6 La at 3.03 Å
Volume 273.8 Å³ per formula unit, formation energy -237 kcal/mol
Same arrangement of atoms: Sm5Sb3H, Pb3La5Se, Pr5Bi3Br, Zr5Sb3Se

### Rb3LaCl6
Space group Fm-3m (No. 225), 40 atoms in the conventional cell
Cell: a = 11.567 Å
Rb ×8 at 0.2500 0.2500 0.7500; neighbours 12 Cl at 4.09 Å
Rb ×4 at 0.0000 0.0000 0.5000; neighbours 6 Cl at 3.04 Å
La ×4 at 0.5000 0.0000 0.5000; neighbours 6 Cl at 2.75 Å
Cl ×24 at 0.7376 0.0000 0.5000; neighbours 1 La at 2.75 Å, 5 Rb at 3.04–4.09 Å
Volume 386.9 Å³ per formula unit, formation energy -545 kcal/mol
Same arrangement of atoms: Rb3CeCl6, K3BiCl6, K3TaI6, K3AuCl6

### La3Se4Cl
Space group Pna2_1 (No. 33), 32 atoms in the conventional cell
Cell: a = 12.678 Å, b = 7.933 Å, c = 8.515 Å
La ×4 at 0.5102 0.4183 0.2513; neighbours 2 Cl at 2.83–2.99 Å, 6 Se at 2.86–3.84 Å
La ×4 at 0.8182 0.4732 1.0000; neighbours 7 Se at 3.02–3.19 Å, 1 Cl at 3.09 Å
La ×4 at 0.3256 0.0143 0.4989; neighbours 7 Se at 2.98–3.26 Å, 1 Cl at 3.06 Å
Se ×4 at 0.7807 0.2007 0.2524; neighbours 6 La at 3.05–3.84 Å
Se ×4 at 0.5013 0.0348 0.2543; neighbours 5 La at 3.04–3.18 Å
Se ×4 at 0.6873 0.6747 0.2484; neighbours 5 La at 3.03–3.26 Å
>>>
The difference between an impact-driven business and corporate social responsibility (CSR) approach is that, in the case of an impact-driven business, the problem you wish to solve is the purpose of the business and a profitable business model is built around the solution to ensure it can solve the problem in a sustainable way. However, with CSR, the business is not necessarily impact-driven, but simply gives a percentage of profits back to society. The former has a stronger and more transformative impact on society than the latter.
With profitable purpose-driven businesses, profit ensures business sustainability and extends the reach of their impact. While most social enterprises tend to be nonprofits, it is important to build sustainability into the business. We’ve got to be creative about designing sustainable business models aimed at transforming society. Similarly, the world needs a new educational system so that we can have shared prosperity and more peace.
Q: Could you explain what you mean by a new educational system?
The curriculum of business schools tends to be more oriented towards improving job eligibility or creating a mind-set of job-seeking, rather than developing job creators, which is what today’s society is in dire need of, in most parts of the world.
I recall that when I was finishing my PhD in the UK, I saw many graduates begging to be accepted to work for free in organizations because there were no jobs, and they were afraid of sitting at home doing nothing and getting depressed. This high unemployment situation is common in many countries, and so students are being graduated into frustration.
Society has changed and now significantly requires more job creators than job seekers. However, you get into business school, and you’re promised career fairs to get you the best jobs, you’re trained to write a CV, perform at interviews, etc. When students are listening to a finance or accounting class, it’s usually from the perspective how it should be done within a big organization, not from the perspective of how it could be done in a startup or growing business. All this programs students with a job-seeking orientation.
It is time for academia to reverse things by making the curriculum focus more on entrepreneurship, which develops people with an orientation to be solution providers and consequently, job creators. This is what today’s society needs. Even if these students get jobs, they will perform better if they have been trained to have an entrepreneurial mindset, which is one of continuous improvement.
I think business schools have a major role to play in transforming society by educating students and business leaders to be impact driven. They have to be imbued with the idea that business can be a tool for social transformation, aimed at providing solutions to problems. This is also a competitive strategy, as the greater the impact and reach of the solution, the more money the business makes, because the more relevant it is, the higher will be the demand for it.
In Nigeria, small businesses employ 86% of the population. Government, banks, and multinationals provide a small fraction of total employment. We therefore need to develop people who can start and grow sustainable businesses and therefore create stable jobs for others. These businesses can be started while they are still in school so they can get guidance and by the time they graduate, the businesses are on sound footing. Business school graduates should be game changers in society, because they solve problems, create jobs, and consequently create wealth and shared prosperity. A couple of schools around the world are already doing this and more need to join in.
Q: Who goes into entrepreneurship in Nigeria?
Anybody and everybody, but usually not MBAs, as they are usually focused on getting the best-paying jobs. Often, less-educated people, who have learned through apprenticeship, are better able to survive in entrepreneurship than people who are more educated. This is an anomaly that academia needs to correct.
Once students get an MBA, they want the security of a high salary. Even though with entrepreneurship they might end up making much more, they don’t see the incentive for delayed gratification, because business requires that you sow a lot of effort for some time before you begin to reap the rewards, while you continue to sow.
One of the things that often marvels me when I’m teaching entrepreneurs who come to our executive programs at Lagos Business School is how these participants have grown multi-million-dollar businesses before coming to business school to learn structure and move to the next level. They end up learning how to make their businesses more sustainable with the tools and structures we teach, but it’s amazing what they’ve been able to achieve on their own. It’s funny that most MBA startups cannot achieve this same feat.
Q: How can African entrepreneurs balance the tools of business with common sense?
I taught a course titled, “Contemporary Principles of African Indigenous Entrepreneurship” at the Yale School of Management. One of the things this course tried to do is show how many of the so-called contemporary principles of entrepreneurship have always existed in indigenous African tradition and have been practiced by African entrepreneurs for centuries.
For example, crowdfunding has always existed as Esusu in Nigeria. It is a traditional structure for capital formation. People put themselves in clusters, with everyone making an agreed, on-going, weekly or monthly contribution to a pool of funds. The total comes to something quite significant, and each one gets a turn to take the total sum at the end of each month. Each person can then plan to make high-ticket purchases or other investments when they know it will be their turn to collect the total. This contribution is done at different income levels and total can be quite a high amount, when those in the contributing cluster are each putting in a significant sum.
Impact investing is another contemporary terminology, but the concept has always existed in African traditional settings, where every business is purpose-driven and aimed to provide a solution to a problem, while earning a living for the solution-provider. Nobody sold things just to take peoples’ money. They always offered a solution. You were either the farmer, the fisherman, the carpenter, or the canoe maker. Every business had a mission that was of use to the society.
Yet another example is franchising. This can be found embedded in traditional apprenticeship models, where the apprentice learns from an expert and replicates everything he has learnt when he completes his apprenticeship tenure and starts his own business. Franchising is therefore the modern-day name of a traditional model.
Buzzwords have their place but bringing in a little common sense and familiarity with longstanding common practices is a way to move past the hype. In many ways I think businesses need to keep it simple.
I also believe it is important to distinguish between being a business owner and an entrepreneur. Business owners simply tend to replicate whatever is working in business. Entrepreneurship is more about providing solutions, commercializing, and continuous improvement. As Mark Zuckerberg puts it, “Entrepreneurship is about creating change.” It’s also a better way to remain sustainable and profitable in business. Otherwise, you become one more Xerox, Blackberry, or Polaroid. You’ve got to continuously improve and continuously innovate to remain in business.
Q: What are the hurdles to entrepreneurship? How can government or policy intervention make a difference?
When people start businesses, anywhere in the world, they face hurdles. Let’s not romanticize entrepreneurship. We tend to think that some places are different, but the good, the bad, and the ugly exist everywhere. There are challenges everywhere. Entrepreneurs must therefore be resilient and strategic to succeed.
Government can do well to keep improving the entrepreneurial ecosystem—for example, by funding more incubators, accelerators, and entrepreneurship training centers. However, we should still be prepared to use what we have to get what we want, while working towards a better or an ideal situation.
Most government interventions to support entrepreneurship typically tend to be in the form of funding. This is, however, not the best solution as statistics have shown that 90% of venture-backed businesses fail within the first three years. Funding is important, but it’s not the first or only thing entrepreneurs need. The most important thing required by entrepreneurs is training and mentoring as they grow. If entrepreneurs get funding before training, they are not likely to use the funds well or achieve the desired results.
I shared a video in class of a leather manufacturing cluster in a semi-rural part of Nigeria, called Aba. The most amazing shoes, bags, and belts are produced in this cluster, though they have few machines and use mainly manual processes, while generating their own electricity. I showed this video to illustrate that while things are not perfect, we can use what we have to get what we want. For those of us who have more education and more means, there’s no excuse. When there are issues with the usual suspects—government policies, infrastructure, or lack of funding—there are ways to get around it.
These gaps are also a business opportunity that the private sector can take advantage of. Any business that provides the equipment required to scale production in such clusters can make a lot of money from leasing the machines to these manufacturers.
Humble financial beginnings or lean start-up are good for learning the market. You learn what to do and what not to do. You’re bound to make mistakes when you start something new; the good thing about bootstrapping or lean startup is that mistakes made are inexpensive and therefore can be overcome. You have a chance to survive and continue. Mistakes are just a learning experience. On the other hand, when you have a lot of money, and little or no experience in the business, the mistakes tend to be very expensive and difficult to overcome and survive.
Too often, businesses that fail aren’t lacking funds. They have a lot of money for something they have no experience in, and so make expensive mistakes that knock-out the business completely.
For decades, the failure rate for new businesses has been as high as 75%–80% and has risen to 90% in recent times. There’s obviously something wrong with the way people are going about creating businesses today, yet we keep on repeating the beaten path that leads to high-failure rates. It’s not the only way; it’s a way that is not working.
The traditional entrepreneurs in Nigeria start as apprentices for about three to six years, depending on the trade or skill being learned. When they go into business, they know what they’re doing and when they get funding, they know what to do with it. We should think about incorporating apprenticeship opportunities into mainstream academic curricula.
This article was originally published in Yale Insights.